Input:
/*
Crystal structures (calculated, ±0.05 eV/atom)

LaCu4Al
Space group P-6m2 (No. 187), 6 atoms in the conventional cell
Cell: a = 5.327 Å, c = 4.015 Å
La ×1 at 0.0000 0.0000 0.5000; neighbours 3 Al at 3.08 Å, 15 Cu at 3.08–3.34 Å, 2 La at 4.01 Å
Al ×1 at 0.6667 0.3333 0.5000; neighbours 9 Cu at 2.54–3.08 Å, 3 La at 3.08 Å
Cu ×1 at 0.3333 0.6667 0.5000; neighbours 6 Cu at 2.52 Å, 3 Al at 3.08 Å, 3 La at 3.08 Å
Cu ×3 at 0.4989 0.5011 0.0000; neighbours 6 Cu at 2.52–2.68 Å, 2 Al at 2.54 Å, 4 La at 3.34 Å
Volume 98.7 Å³ per formula unit, formation energy -0.200 eV/atom

RbAuO3
Space group Amm2 (No. 38), 10 atoms in the conventional cell
Cell: a = 4.067 Å, b = 5.716 Å, c = 5.868 Å
Rb ×2 at 0.5000 0.5000 0.9968; neighbours 12 O at 2.77–3.02 Å
Au ×2 at 0.0000 0.5000 0.5418; neighbours 6 O at 2.00–2.16 Å
O ×4 at 0.0000 0.7144 0.2396; neighbours 2 Au at 2.00–2.16 Å, 4 Rb at 2.77–3.01 Å
O ×2 at 0.5000 0.5000 0.4824; neighbours 2 Au at 2.06 Å, 4 Rb at 2.85–3.02 Å
Volume 68.2 Å³ per formula unit, formation energy -0.121 eV/atom
*/

To do:
Count the lines above that hold "cell".

Result:
2